A Report by the Asociaciòn Campesina del Catatumbo, Dated 1 August 2006
(Translated by Dan Baird, a CSN Translator)
The Asociación Campesina del Catatumbo wishes to inform Colombian and international opinion that:
Members of the 30th Brigade and the 15th Mobile Brigade of the Colombian Army have been responsible for Human Rights violations against the rural population in various parts of the Catatumbo region, north of Santander;
In rural areas where peasants are living in the municipalities of Convención, Teorama y El Tarra, belonging to the region of High and Central Catatumbo, the Army has carried out machine-gunning and shelling, putting at risk the lives of the people and causing physical and psychological damage.
Because of the threat and tension caused by the Army¹s behaviour, fear and panic are widespread.
In May JOSÉ TRINIDAD ABRIL, a young boy from the district of Las Palmas in Convención, was held and interrogated by troops for an hour, during which he was subjected to physical and psychological abuse as they questioned him on the whereabouts of local guerrilla commanders.
Soldiers threatened to beat him and throw him on a hole unless he gave him this information. The youth wept in terror as they accused him of being a guerrilla. He was only saved from the situation by a soldier who recognised him as a civilian and reminded the others that they had, in fact, earlier passed through the area where he lived.
In a later incident in San Calixto, on 5th June, the Army killed JOSÉ GUVER LÓPEZ and JOSÉ ORTIZ, local peasants who they later said were guerillas killed in combat. On this occasion the local council spoke out and condemned the Army¹s claims.
There was a similar incident on 19 July when soldiers from the 15th Mobile Brigade killed LUIS ANGARITA, a 22-year old peasant, in the El Limón district of Teorama. Local people said on "Radio Catatumbo" that the Army killed him when he was on his way to work as a day laborer. Troops subsequently dressed his body in camouflage clothes and claimed that he had been a subversive working with guerrillas in El Limón an area where there is no guerrilla presence at all.
In another incident, on 24th June in Aserrío, ANTONIO GUILLIN ORTIZ was subjected to cruel, inhuman and degrading treatment by the Army. He was held from 8am to 2pm, while soldiers struck him on the face and threatened him with their rifles. They insulted him, accused him of being a guerrilla, and robbed him of 150,000 pesos.
The people of the region wish it known that they are repeatedly accused by the Army of being guerrillas or of helping the guerrillas or of being militia members. This has reached the point where even the children of Las Palmas district have been accused of subversion.
On houses in areas through which the Army has passed there can now be seen graffiti referring to the paramilitary groups AUI, AUC and Los Rastrojos (The Weeds). Soldiers have even said that they belong to these groups and announce that after them will come the Águilas Negras (The Black Eagles), a paramilitary group that operates North of Santander.
The people of Catatumbo complain: "We are afraid and live in panic because the Army moves into our houses during the night, forbids us to go out-of-doors or go to the toilet, or to have lights. It will soon be that if we take ill, we will have to die shut-up in our houses.".
All the Councils for Community Action are in fear because of the various abuses committed by the Army in the region.
Because of these and other actions carried out in this region, the ASOCIACIÓN CAMPESINA DEL CATATUMBO asks Brigadier General Miguel Bernabé Lozano Perea and those in command of the 30th Brigade and the 15th Mobile Brigade to educate the troops taking part in these operations on respect for Human Rights and on the requirements of International Humanitarian Law.
We remind members of these brigades that the primary responsibility for the protection of human rights falls, in accordance with constitutional principles and international treaties and conventions, on the Colombian state. The Armed Forces, an integral part of that state, are responsible for overseeing the maintenance of commitments undertaken internationally on Human Rights and International Humanitarian Law.
We also recall that the foremost duty of the State is to prevent violations of Fundamental Rights. It is its duty to take all means possible to investigate, judge and punish those who, whether by omission or commission, are responsible for such violations. The State has the duty to take all necessary administrative and political measures to prevent such crimes being committed in the region of Catatumbo.
In conclusion, we call on the international community through aid agencies, friendly governments and Non Governmental Organisations to guarantee the protection of Peasant Councils in Catatumbo.
Asociación Campesina del Catatumbo

[To do]
Count the lines further down that hold "bond".

[Input]
____________
# Conformers, calculated (isolated molecules, atoms numbered as in the SMILES, hydrogens last, from a machine-learned potential, ±0.1 kcal/mol)

## CS(=O)(=O)c1ccc2ccc(C3CC3)nc2c1

conformer: shape | energy above the lowest (kcal/mol)
1: C1-S2-C5-C6 88°; C10-C11-C12-C13 145° | 0.00
2: C1-S2-C5-C6 -88°; C10-C11-C12-C13 -35° | 1.52

## CS(=O)(=O)c1ccc2ccc(C=O)cc2n1

1: C1-S2-C5-C6 -143°; C10-C11-C12-O13 1° | 0.00
2: C1-S2-C5-C6 149°; C10-C11-C12-O13 -179° | 1.21
3: C1-S2-C5-C6 -180°; C10-C11-C12-O13 180° | 1.23

## CS(=O)(=O)c1ccc2ccc(S(C)(=O)=O)nc2c1

1: C1-S2-C5-C6 -84°; C10-C11-S12-C13 -142° | 0.00
2: C1-S2-C5-C6 -86°; C10-C11-S12-C13 -156° | 0.04
3: C1-S2-C5-C6 -84°; C10-C11-S12-C13 -168° | 0.14

## CS(=O)(=O)c1ccc2ccc(S)nc2c1

1: C1-S2-C5-C6 90°; C10-C11-S12-H23 180° | 0.00
2: C1-S2-C5-C6 -87°; C10-C11-S12-H23 0° | 1.18

-----

**Bonds broken and formed, computed (isolated molecules, 298.15 K, bond dissociation enthalpies in kJ/mol, from a machine-learned potential, ±3 kJ/mol)**

NC(=O)N1CCOC(Cc2ccccc2)C1 + BrBr -> NC(=O)N1CCOC(Br)C1 + BrCc1ccccc1; broken C-C in NC(=O)N1CCOC(Cc2ccccc2)C1 326.7, Br-Br in BrBr 192.5; formed C-Br in NC(=O)N1CCOC(Br)C1 298.6, C-Br in BrCc1ccccc1 244.8; ΔH 519.2 - 543.4 = -24.2 kJ/mol
____________

[Result]
1